Starting at the line with "0.0000; neighbours", write out the rest of the lines further down.

____________
# Crystal structure (computed, machine-learned potential, ±0.05 eV/atom)

DyRu2Sn
Space group Fm-3m (No. 225), 16 atoms in the conventional cell
Cell: a = 6.522 Å
Dy ×4 at 0.0000 0.0000 0.5000; neighbours 8 Ru at 2.82 Å, 6 Sn at 3.26 Å, 12 Dy at 4.61 Å
Sn ×4 at 0.0000 0.0000 0.0000; neighbours 8 Ru at 2.82 Å, 6 Dy at 3.26 Å
Ru ×8 at 0.7500 0.7500 0.2500; neighbours 4 Dy at 2.82 Å, 4 Sn at 2.82 Å, 6 Ru at 3.26 Å
Volume 69.4 Å³ per formula unit, formation energy -0.427 eV/atom
Same arrangement of atoms: PmRh2Ga, ThRu2Sn, ErPaRu2

---

# Crystal structures

### AuS
Space group P6_3mc (No. 186), 4 atoms in the conventional cell
Cell: a = 3.818 Å, c = 6.727 Å
Au ×2 at 0.3333 0.6667 0.0136
S ×2 at 0.3333 0.6667 0.3614
Volume 42.5 Å³ per formula unit, formation energy 0.390 eV/atom
Same arrangement of atoms: HgN, NiCl, InC, NiI

### Cs2TlAsI6
Space group Fm-3m (No. 225), 40 atoms in the conventional cell
Cell: a = 12.011 Å
Cs ×8 at 0.2500 0.2500 0.7500
Tl ×4 at 0.0000 0.0000 0.5000
As ×4 at 0.5000 0.0000 0.5000
I ×24 at 0.7355 0.0000 0.5000
Volume 433.2 Å³ per formula unit, formation energy -0.909 eV/atom
Same arrangement of atoms: Eu2GdTaO6, Cs2KYF6, Cs2LiSbCl6, K2NaNdF6

### Er2Fe14B
Space group P4_2/mnm (No. 136), 68 atoms in the conventional cell
Cell: a = 8.685 Å, c = 11.883 Å
Er ×4 at 0.7685 0.2315 0.0000
Er ×4 at 0.3555 0.3555 0.0000
Fe ×16 at 0.6417 0.9629 0.3262
Fe ×16 at 0.5659 0.2245 0.3726
Fe ×8 at 0.3173 0.3173 0.7460
Fe ×8 at 0.0973 0.0973 0.6989
Fe ×4 at 0.5000 0.5000 0.6158
Fe ×4 at 0.0000 0.5000 0.0000
B ×4 at 0.1261 0.1261 0.0000
Volume 224.1 Å³ per formula unit, formation energy -0.073 eV/atom
Same arrangement of atoms: Tb2Fe14B, La2Fe14C, Ho2Fe14B, Y2Fe14B
____________

Sn ×4 at 0.0000 0.0000 0.0000; neighbours 8 Ru at 2.82 Å, 6 Dy at 3.26 Å
Ru ×8 at 0.7500 0.7500 0.2500; neighbours 4 Dy at 2.82 Å, 4 Sn at 2.82 Å, 6 Ru at 3.26 Å
Volume 69.4 Å³ per formula unit, formation energy -0.427 eV/atom
Same arrangement of atoms: PmRh2Ga, ThRu2Sn, ErPaRu2

---

# Crystal structures

### AuS
Space group P6_3mc (No. 186), 4 atoms in the conventional cell
Cell: a = 3.818 Å, c = 6.727 Å
Au ×2 at 0.3333 0.6667 0.0136
S ×2 at 0.3333 0.6667 0.3614
Volume 42.5 Å³ per formula unit, formation energy 0.390 eV/atom
Same arrangement of atoms: HgN, NiCl, InC, NiI

### Cs2TlAsI6
Space group Fm-3m (No. 225), 40 atoms in the conventional cell
Cell: a = 12.011 Å
Cs ×8 at 0.2500 0.2500 0.7500
Tl ×4 at 0.0000 0.0000 0.5000
As ×4 at 0.5000 0.0000 0.5000
I ×24 at 0.7355 0.0000 0.5000
Volume 433.2 Å³ per formula unit, formation energy -0.909 eV/atom
Same arrangement of atoms: Eu2GdTaO6, Cs2KYF6, Cs2LiSbCl6, K2NaNdF6

### Er2Fe14B
Space group P4_2/mnm (No. 136), 68 atoms in the conventional cell
Cell: a = 8.685 Å, c = 11.883 Å
Er ×4 at 0.7685 0.2315 0.0000
Er ×4 at 0.3555 0.3555 0.0000
Fe ×16 at 0.6417 0.9629 0.3262
Fe ×16 at 0.5659 0.2245 0.3726
Fe ×8 at 0.3173 0.3173 0.7460
Fe ×8 at 0.0973 0.0973 0.6989
Fe ×4 at 0.5000 0.5000 0.6158
Fe ×4 at 0.0000 0.5000 0.0000
B ×4 at 0.1261 0.1261 0.0000
Volume 224.1 Å³ per formula unit, formation energy -0.073 eV/atom
Same arrangement of atoms: Tb2Fe14B, La2Fe14C, Ho2Fe14B, Y2Fe14B